/*
Calculated bonds broken and formed (isolated molecules, 298.15 K, bond dissociation enthalpies in kcal/mol, machine-learned potential, ±0.5 kcal/mol):

CCc1ccc(C)nn1 + N (ammonia) → CCN (ethylamine) + Cc1cccnn1
Broken: C-C in CCc1ccc(C)nn1 100.4, N-H in N (ammonia) 107.2
Formed: C-N in CCN (ethylamine) 85.1, C-H in Cc1cccnn1 108.8
ΔH = 207.6 - 193.9 = 13.7 kcal/mol

* * *

**Computed tautomers (gas phase, 298.15 K, ±0.014 to 0.03 eV)**

{"tautomer_a": "COC1=C(O)CCC(c2ccccc2)C1", "tautomer_b": "COC1CC(c2ccccc2)CCC1=O", "delta_h_a_to_b_ev": -0.288, "delta_g_a_to_b_ev": -0.287, "b_at_equilibrium": ">99"}
{"tautomer_a": "COC1CC(c2ccccc2)CC=C1O", "tautomer_b": "COC1CC(c2ccccc2)CCC1=O", "delta_h_a_to_b_ev": -0.362, "delta_g_a_to_b_ev": -0.367, "b_at_equilibrium": ">99"}
{"tautomer_a": "NC(O)=CC(=S)OCc1ccco1", "tautomer_b": "NC(=O)CC(=S)OCc1ccco1", "delta_h_a_to_b_ev": -0.180, "delta_g_a_to_b_ev": -0.218, "b_at_equilibrium": ">99"}
{"tautomer_a": "N=C(O)C=C(S)OCc1ccco1", "tautomer_b": "NC(=O)CC(=S)OCc1ccco1", "delta_h_a_to_b_ev": -1.104, "delta_g_a_to_b_ev": -1.085, "b_at_equilibrium": ">99"}
{"tautomer_a": "NC(=O)C=C(S)OCc1ccco1", "tautomer_b": "NC(=O)CC(=S)OCc1ccco1", "delta_h_a_to_b_ev": -0.369, "delta_g_a_to_b_ev": -0.383, "b_at_equilibrium": ">99"}
{"tautomer_a": "N=C(O)CC(=S)OCc1ccco1", "tautomer_b": "NC(=O)CC(=S)OCc1ccco1", "delta_h_a_to_b_ev": -0.532, "delta_g_a_to_b_ev": -0.546, "b_at_equilibrium": ">99"}
{"tautomer_a": "C=C(O)OCC=CC(=O)CC", "tautomer_b": "CCC(=O)C=CCOC(C)=O", "delta_h_a_to_b_ev": -1.131, "delta_g_a_to_b_ev": -1.175, "b_at_equilibrium": ">99"}
{"tautomer_a": "C=C(O)OCC=CC(O)=CC", "tautomer_b": "CCC(=O)C=CCOC(C)=O", "delta_h_a_to_b_ev": -1.560, "delta_g_a_to_b_ev": -1.600, "b_at_equilibrium": ">99"}
{"tautomer_a": "CC=C(O)C=CCOC(C)=O", "tautomer_b": "CCC(=O)C=CCOC(C)=O", "delta_h_a_to_b_ev": -0.389, "delta_g_a_to_b_ev": -0.379, "b_at_equilibrium": ">99"}
{"tautomer_a": "C=C(O)Oc1cccc(C(O)=NCC=O)c1", "tautomer_b": "CC(=O)Oc1cccc(C(=O)NCC=O)c1", "delta_h_a_to_b_ev": -1.677, "delta_g_a_to_b_ev": -1.724, "b_at_equilibrium": ">99"}
{"tautomer_a": "C=C(O)Oc1cccc(C(=O)NC=CO)c1", "tautomer_b": "CC(=O)Oc1cccc(C(=O)NCC=O)c1", "delta_h_a_to_b_ev": -1.265, "delta_g_a_to_b_ev": -1.325, "b_at_equilibrium": ">99"}
{"tautomer_a": "CC(=O)Oc1cccc(C(O)=NC=CO)c1", "tautomer_b": "CC(=O)Oc1cccc(C(=O)NCC=O)c1", "delta_h_a_to_b_ev": -0.676, "delta_g_a_to_b_ev": -0.692, "b_at_equilibrium": ">99"}
{"tautomer_a": "CC(=O)Oc1cccc(C(=O)NC=CO)c1", "tautomer_b": "CC(=O)Oc1cccc(C(=O)NCC=O)c1", "delta_h_a_to_b_ev": -0.159, "delta_g_a_to_b_ev": -0.196, "b_at_equilibrium": ">99"}
{"tautomer_a": "C=C(O)OC(O)=C[Si](C)(C)C", "tautomer_b": "CC(=O)OC(=O)C[Si](C)(C)C", "delta_h_a_to_b_ev": -1.824, "delta_g_a_to_b_ev": -1.839, "b_at_equilibrium": ">99"}
{"tautomer_a": "CC(=O)OC(O)=C[Si](C)(C)C", "tautomer_b": "CC(=O)OC(=O)C[Si](C)(C)C", "delta_h_a_to_b_ev": -0.717, "delta_g_a_to_b_ev": -0.713, "b_at_equilibrium": ">99"}
{"tautomer_a": "C=C(O)OC(=O)C[Si](C)(C)C", "tautomer_b": "CC(=O)OC(=O)C[Si](C)(C)C", "delta_h_a_to_b_ev": -0.747, "delta_g_a_to_b_ev": -0.777, "b_at_equilibrium": ">99"}
{"tautomer_a": "NC(C=O)C(O)=NCCl", "tautomer_b": "NC(C=O)C(=O)NCCl", "delta_h_a_to_b_ev": -0.616, "delta_g_a_to_b_ev": -0.619, "b_at_equilibrium": ">99"}
{"tautomer_a": "NC(=CO)C(=O)NCCl", "tautomer_b": "NC(C=O)C(=O)NCCl", "delta_h_a_to_b_ev": 0.038, "delta_g_a_to_b_ev": 0.017, "b_at_equilibrium": 34}
*/

How many lines above contain "bond"?

1

Back to School Hygiene, Vaccinations, Snoring and Safety
Sharpened pencils: check; notebooks and paper: check; school schedule: check. As a parent, this check list may seem familiar to you. It is a clear indication that back-to-school season is here and that means preparing your child for the school year as best as you can.
Update Your Child’s Vaccinations
Vaccination is key to your child’s health. Vaccinations have greatly reduced the number of hospitalizations, disabilities, and deaths due to infections such as measles, whooping cough, and chickenpox. Just this past year, the California Department of Public Health reported a large increase in measles and whooping cough cases. “Although these diseases are vaccine-preventable, they continue to circulate worldwide and cause infections in unimmunized children here in the United States,” says Jeffery Bender, MD, a Children’s Hospital Los Angeles infectious diseases specialist. “It is very important that children receive and update their vaccines for the well-being of themselves and others.” To see a list of recommended vaccinations for different age groups, the American Academy of Pediatricians (AAP) offers parents an& online immunization schedule.
As your child heads back to school, they will be interacting with more children than they have been at home. This translates into your child being exposed to different germs—increasing the risk of bringing home an infection or being infected themselves. James Stein, MD, associate chief of Surgery and chief medical quality officer at Children’s Hospital Los Angeles explains that it is never too early to teach your child about the importance of washing their hands. To reduce the spreading of germs, kids should wash their hands at school at the following times: To teach children how to properly wash their hands, check out this infographic.
Before lunch and break times.
After using the toilet; coughing sneezing, or blowing their nose; playing outside in the playground; touching or handling pets; and whenever hands have touched a dirty surface or look dirty.
Baseline Concussion Evaluations
For those with children in school sports activities, parents should consider baseline concussion evaluations conducted by a health care provider trained in concussion evaluation and management at the start of each season. Bianca Edison, MD, MS, attending physician in the Jackie and Gene Autry Orthopedic Center at CHLA, “These evaluations should be a part of every athlete’s pre-participation sports physical.” Such evaluations include a thorough medical and concussion history as well as a clinical exam to assess the athlete’s balance and brain function (memory skills, concentration and problem solving). Results from the baseline evaluation can be compared to a similar exam during the season in the setting of a suspected concussion and help inform your child’s clinician whether it is safe to return to school and play. “Concussion evaluations are invaluable in that they allow for an educative opportunity for both the athlete and family involved, information on concussion recognition, safe return to school and play, tips on recovery, warning signs for emergent care and future risk factors can all be addressed in this setting,” continues Edison. For more information on concussions, Tracy Zaslow, MD, director of the Sports Medicine Concussion Program at Children’s Hospital Los Angeles explains. Further information can be found at AMSSM position statement on concussion in sport and International Consensus statement on Concussion in Sport.
Stress-Free Mornings
There isn’t really a magical solution to having mornings run smoothly, but finding ways to help a child feel invested in getting ready on time might come close. Karen Rogers, PhD, program area leader of the Project Heal Program at Children’s Hospital Los Angeles has a few suggestions on how mornings can run smoother throughout the school year:
Have a routine. Let your child know which steps need to be completed and by when. Consider posting a list of morning jobs, such as eating breakfast and brushing their teeth, so they can be more independent.
Use lots of praise and encouragement. This helps your child know exactly what they did that worked, to feel good about their self and to remember to do the same thing tomorrow.
Set a good example. The model you provide for your child is one of your best teaching tools. For example, think out loud for your child to hear, “Now that I had breakfast, I need to brush my teeth.”
Start the night before. Review any changes to the schedule for the next day. Make sure backpacks are ready with signed permission slips, completed homework assignments, clothes are put on and snacks and lunches are prepared to be packed up.
Asthma and Allergy Action Plans for Teachers and School Nurses
One out of five Americans is impacted with asthma and allergies and according to the Centers for Disease Control and Prevention (CDC) food allergies in children have increased 50 percent from 1997 to 2011. It is important to work with your child’s doctor or nurse to prepare an action plan for any health issues your child may encounter. “Children with allergies or asthma may need special accommodations in their food or treatment to maintain normal activity levels,” says Ronald Ferdman, MD, pediatric asthma and allergy specialist at Children’s Hospital Los Angeles. “Review any medical records or prescription information with the school nurse or teachers to ensure proper dosage and care.” Equipped with the knowledge of how your child’s asthma or allergies are triggered, you can take preventive measures, such as knowing the symptoms that precede a reaction. Download a copy of an Asthma Action Plan or Food Allergy Action Plan (Anaphylaxis Plan).
Getting to School Safely
Walking and biking to school is a fun and healthy activity, but children need to be safe while doing it. “Before starting school, parents should help their child pick and practice a safe route to school and to remind children to avoid taking shortcuts, never take rides from strangers, watch for cars whenever crossing a crosswalk and to always remain visible by carrying a flashlight or wearing reflective gear,” says Helen Arbogast, MPH, CHES, manager of the Injury Prevention Program at Children’s Hospital Los Angeles. “For those riding bicycles, it is important that children always wear their helmet, to look out for cars, ride with the flow of traffic, wear reflective gear and parents must check if their child’s bike is in safe riding condition.” Children who have cell phones and other electronic devices should be taught to use them responsibly. Avoid using devices while walking. Distractions can cause pedestrians serious injuries. For more tips, CHLA’s LA Street Smarts Program uses a creative, interactive experience to educate children on pedestrian safety and our RN Remedies blogger, Robert Giesler, BSN, RN, RNC-NIC, RRT, CPST provides more on bike safety.
Playground Safety
According to the U.S. Consumer Product Safety Commission, more than 200,000 children visit the hospital emergency room each year with playground-related injuries. A great way to avoid these injuries is to teach children safe playground behaviors at home or in a public park before they start the school year. “Always evaluate your child’s behaviors around others and make sure that they follow the playground rules,” says Helen Arbogast, MPH, CHES, manager of the Injury Prevention Program at Children’s Hospital Los Angeles. “Children tend to increase risk by using equipment intended for older children and by improperly using equipment, such as sliding down equipment backwards or jumping off monkey bars. Be sure to immediately stop that behavior to avoid a trip to the emergency room.” It is also critical for parents to actively supervise children whenever possible during play at home and school; there is no substitution for adult supervision.
Staying Active
Back to school means a big change in schedules for kids. Children, who may have had the chance to run, play and swim every day, will now be spending more time sitting in class and doing homework. Therefore, it is up to parents to remind their kids of the importance of regular physical activity to maintain a healthy mind and body. We recommend the following to keep kids active: Exercise can also improve mental performance. Taking a break to get some exercise can allow students to get back to their work with an open mind and a better attitude.
Join a sport. When kids are involved in a regular sport or physical activity, exercise doesn’t feel like a chore. Find something your child wants to do as they are much more likely to stick with it and get their needed exercise.
Model good health. When kids see their parents exercising, they learn the importance of healthy activity much better than when they are told about it. This can also make you healthier and happier as well!
Be active together. Between school, extracurricular activities, digital media and friends, kids have a lot more on their minds nowadays. Taking a walk together as a family in the evening can be a great time to distress and talk about important things without distractions. Hiking or biking together on the weekend can be a great bonding experience and refresh the mind and body for the week ahead.
Annual Eye Screenings and Full Diagnostic Hearing Test
Most of the sensory information that is vital to children’s development comes through the senses of vision and hearing. Children with undetected hearing loss or poor vision are often misdiagnosed with a learning disability or can lead to a longer learning curve, speech and language delays and even behavioral problems. This is why a comprehensive vision exam and hearing test for your child should be routine as a normal physical or check-up before school starts. “As a parent, it is important to ensure that your child’s vision is at its best,” says Mark Borchert, MD, a pediatric ophthalmologist in The Vision Center at Children’s Hospital Los Angeles. “Good eyesight is a fundamental part of learning in the classroom. Parents should monitor symptoms and signs of vision problems throughout the school year, especially because eye sight changes as children grow older.” Victoria Mena, AuD, pediatric audiologist at Children’s Hospital Los Angeles also adds, “In order to maximize your child’s communication and learning, it is important to rule out any issues in regards to hearing. While school hearing screenings do help in the identification of potential hearing loss, it is only through a comprehensive diagnostic hearing evaluation that true hearing status for both ears can be determined.”
Is Your Child Snoring at Night?
The hesitancy to wake-up in children transitioning from late summer nights to earlier wake-up calls for school is normal. However, if your child is getting the recommended eight to 10 hours of sleep per night and still exhibiting signs of sleepiness, Sally L. Davidson Ward, MD, head of the division of Pediatric Pulmonology and medical director of the Sleep Center at Children’s Hospital Los Angeles, recommends checking to see if your child is frequently snoring at night. Many children snore on occasion and according to the Sleep Foundation, an estimated 10 percent of children snore on most nights, but, loud and regular nightly snoring in healthy children is often abnormal and can point to respiratory issues. “Snoring can be a sign of sleep apnea and other breathing difficulties,” says Ward. “Even brief moments of labored or absent breaths can disrupt a child’s sleep cycle and may impact attention and learning while in school.”